== Data ==
~~~
Crystal structures (calculated, ±0.05 eV/atom)

### K2NaAlP2
Space group Ibam (No. 72), 24 atoms in the conventional cell
Cell: a = 6.554 Å, b = 14.432 Å, c = 6.250 Å
K ×8 at 0.2634 0.6768 0.0000; neighbours 5 P at 3.26–3.73 Å, 2 Na at 3.37 Å, 2 Al at 3.45 Å, 8 K at 3.78–4.66 Å
Na ×4 at 0.5000 0.5000 0.7500; neighbours 4 P at 2.85 Å, 2 Na at 3.12 Å, 2 Al at 3.28 Å, 4 K at 3.37 Å
Al ×4 at 0.5000 0.0000 0.7500; neighbours 4 P at 2.43 Å, 2 Na at 3.28 Å, 4 K at 3.45 Å
P ×8 at 0.6987 0.9076 0.5000; neighbours 2 Al at 2.43 Å, 2 Na at 2.85 Å, 5 K at 3.26–3.73 Å
Volume 147.8 Å³ per formula unit, formation energy -0.674 eV/atom

---

### HgO
Space group P2_1/m (No. 11), 8 atoms in the conventional cell
Cell: a = 3.529 Å, b = 5.500 Å, c = 6.573 Å, β = 90.20 °
Hg ×2 at 0.7540 0.2500 0.3845; neighbours 2 O at 2.03 Å
Hg ×2 at 0.7448 0.2500 0.8845; neighbours 2 O at 2.03 Å
O ×2 at 0.9132 0.7500 0.3627; neighbours 2 Hg at 2.03 Å
O ×2 at 0.4117 0.2500 0.1363; neighbours 2 Hg at 2.03 Å
Volume 31.9 Å³ per formula unit, formation energy -0.465 eV/atom

---

### LiVP4O12
Space group P1 (No. 1), 36 atoms in the conventional cell
Cell: a = 7.545 Å, b = 8.351 Å, c = 8.421 Å, α = 113.16 °, β = 98.16 °, γ = 97.06 °
Li ×1 at 0.7741 0.1757 0.4917; neighbours 3 O at 1.84–2.04 Å
Li ×1 at 0.2730 0.4757 0.1792; neighbours 4 O at 1.83–2.46 Å
V ×1 at 0.2287 0.1235 0.8642; neighbours 6 O at 1.95–2.05 Å
V ×1 at 0.7385 0.8671 0.1263; neighbours 6 O at 1.95–2.04 Å
P ×1 at 0.3105 0.7983 0.9576; neighbours 4 O at 1.48–1.58 Å
P ×1 at 0.1482 0.4234 0.7579; neighbours 4 O at 1.46–1.59 Å
P ×1 at 0.3943 0.2337 0.5832; neighbours 4 O at 1.46–1.60 Å
P ×1 at 0.8088 0.9521 0.7939; neighbours 4 O at 1.48–1.59 Å
P ×1 at 0.1564 0.0673 0.2156; neighbours 4 O at 1.49–1.59 Å
P ×1 at 0.6545 0.2124 0.0588; neighbours 4 O at 1.49–1.59 Å
P ×1 at 0.8976 0.5810 0.2348; neighbours 4 O at 1.46–1.59 Å
P ×1 at 0.6484 0.7563 0.4200; neighbours 4 O at 1.46–1.60 Å
O ×1 at 0.3046 0.1890 0.3825; neighbours 2 P at 1.55–1.60 Å
O ×1 at 0.1741 0.3611 0.9054; neighbours 1 P at 1.52 Å, 1 V at 1.98 Å, 1 Li at 2.10 Å
O ×1 at 0.9768 0.0037 0.7364; neighbours 1 P at 1.49 Å, 1 V at 1.97 Å
O ×1 at 0.1545 0.6302 0.8504; neighbours 2 P at 1.57 Å
O ×1 at 0.2995 0.0996 0.6355; neighbours 1 P at 1.50 Å, 1 V at 2.01 Å
O ×1 at 0.8225 0.8536 0.9068; neighbours 1 P at 1.48 Å, 1 V at 2.00 Å
O ×1 at 0.3138 0.9089 0.8550; neighbours 1 P at 1.49 Å, 1 V at 1.95 Å
O ×1 at 0.3313 0.4175 0.6835; neighbours 2 P at 1.59 Å
O ×1 at 0.9869 0.3372 0.6159; neighbours 1 P at 1.46 Å, 1 Li at 1.84 Å
O ×1 at 0.5920 0.2660 0.6010; neighbours 1 P at 1.46 Å, 1 Li at 1.84 Å
O ×1 at 0.7300 0.1260 0.8842; neighbours 2 P at 1.59 Å
O ×1 at 0.6534 0.8401 0.6256; neighbours 2 P at 1.57 Å
O ×1 at 0.9832 0.0147 0.2647; neighbours 1 P at 1.49 Å, 1 V at 2.00 Å
O ×1 at 0.8316 0.6769 0.4143; neighbours 2 P at 1.59 Å
O ×1 at 0.4885 0.6143 0.3274; neighbours 1 P at 1.46 Å, 1 Li at 1.83 Å
O ×1 at 0.6533 0.0934 0.1538; neighbours 1 P at 1.50 Å, 1 V at 2.01 Å
O ×1 at 0.4827 0.7426 0.0037; neighbours 1 P at 1.48 Å, 1 V at 1.99 Å
O ×1 at 0.1486 0.1613 0.0965; neighbours 1 P at 1.50 Å, 1 V at 2.05 Å, 1 Li at 2.46 Å
O ×1 at 0.6784 0.9085 0.3660; neighbours 1 P at 1.51 Å, 1 V at 2.04 Å, 1 Li at 2.04 Å
O ×1 at 0.8041 0.3790 0.1769; neighbours 2 P at 1.55–1.59 Å
O ×1 at 0.4788 0.2623 0.0105; neighbours 1 P at 1.49 Å, 1 V at 2.03 Å
O ×1 at 0.8096 0.6437 0.1033; neighbours 1 P at 1.51 Å, 1 V at 1.95 Å
O ×1 at 0.2383 0.8933 0.1322; neighbours 2 P at 1.58 Å
~~~

== Task ==
Keep only the lines before this with "Ibam".

== Answer ==
Space group Ibam (No. 72), 24 atoms in the conventional cell